[To do]
Write out the material below again, unchanged.

[Input]
<<<
Relaxed crystal structures (computed, ±3 kJ/mol per atom)

### Zn7Ta5O18
Space group C2 (No. 5), 120 atoms in the conventional cell
Cell: a = 15.021 Å, b = 9.008 Å, c = 10.345 Å, β = 93.28 °
Ta ×4 at 0.8599 0.8743 0.4518; neighbours 6 O at 1.90–2.80 Å
Ta ×4 at 0.1468 0.1453 0.0196; neighbours 6 O at 1.86–2.24 Å
Ta ×4 at 0.6598 0.0040 0.5552; neighbours 6 O at 1.89–2.09 Å
Ta ×4 at 0.3353 0.0013 0.9423; neighbours 6 O at 1.88–2.12 Å
Ta ×4 at 0.0150 0.9927 0.7319; neighbours 6 O at 1.97–2.25 Å
Zn ×4 at 0.6590 0.7641 0.3040; neighbours 4 O at 1.93–2.24 Å
Zn ×4 at 0.3344 0.1978 0.1915; neighbours 4 O at 1.94–2.03 Å
Zn ×4 at 0.1791 0.1520 0.6826; neighbours 4 O at 2.01–2.13 Å
Zn ×4 at 0.8100 0.8484 0.8095; neighbours 4 O at 1.93–2.12 Å
Zn ×2 at 0.5000 0.7420 0.5000; neighbours 4 O at 1.97 Å
Zn ×2 at 0.5000 0.2806 0.0000; neighbours 4 O at 2.00–2.02 Å
Zn ×4 at 0.4677 0.1522 0.7021; neighbours 5 O at 1.93–2.12 Å
Zn ×4 at 0.5237 0.8633 0.7970; neighbours 4 O at 1.93–1.99 Å
O ×4 at 0.3975 0.1745 0.5410; neighbours 1 Zn at 1.93 Å, 2 Ta at 2.00–2.09 Å
O ×4 at 0.6023 0.8352 0.9497; neighbours 1 Zn at 1.93 Å, 2 Ta at 1.96–2.06 Å
O ×4 at 0.5473 0.7045 0.6784; neighbours 3 Zn at 1.93–2.03 Å, 1 Ta at 2.05 Å
O ×4 at 0.4380 0.3279 0.8288; neighbours 3 Zn at 1.93–2.12 Å, 1 Ta at 2.16 Å
O ×4 at 0.7579 0.0016 0.4227; neighbours 2 Ta at 1.92–2.07 Å, 1 Zn at 2.01 Å
O ×4 at 0.2413 0.0086 0.0868; neighbours 2 Ta at 1.98–2.12 Å, 1 Zn at 1.98 Å
O ×4 at 0.7387 0.8526 0.6462; neighbours 2 Zn at 1.95–2.06 Å, 2 Ta at 2.01–2.80 Å
O ×4 at 0.2481 0.1496 0.8687; neighbours 2 Ta at 1.99–2.24 Å, 2 Zn at 2.12 Å
O ×4 at 0.6027 0.8578 0.4456; neighbours 1 Ta at 1.91 Å, 2 Zn at 1.93–1.97 Å
O ×4 at 0.4022 0.1400 0.0461; neighbours 1 Ta at 1.90 Å, 2 Zn at 1.94–2.02 Å
O ×4 at 0.4308 0.2969 0.3058; neighbours 2 Ta at 1.99–2.02 Å, 2 Zn at 2.01 Å
O ×4 at 0.5845 0.6407 0.1766; neighbours 2 Ta at 1.92–2.25 Å, 1 Zn at 2.01 Å
O ×4 at 0.9259 0.9788 0.5848; neighbours 2 Ta at 1.90–1.97 Å
O ×4 at 0.0824 0.0197 0.9068; neighbours 2 Ta at 1.86–2.04 Å
O ×4 at 0.4211 0.0116 0.3122; neighbours 1 Ta at 1.89 Å, 2 Zn at 1.96–2.11 Å
O ×4 at 0.5856 0.9874 0.1920; neighbours 1 Ta at 1.88 Å, 2 Zn at 1.99–2.04 Å
O ×4 at 0.2754 0.1904 0.3634; neighbours 2 Zn at 1.94–2.03 Å, 2 Ta at 2.09–2.25 Å
O ×4 at 0.7265 0.8133 0.1214; neighbours 2 Ta at 2.02–2.17 Å, 2 Zn at 2.02–2.24 Å
Volume 349.4 Å³ per formula unit, formation energy -6848 kJ/mol

---

### Zn4Ta2O9
Space group P2_1/c (No. 14), 60 atoms in the conventional cell
Cell: a = 9.309 Å, b = 5.192 Å, c = 15.819 Å, β = 124.09 °
Ta ×4 at 0.0013 0.0001 0.3408; neighbours 6 O at 1.88–2.13 Å
Ta ×4 at 0.5072 0.9963 0.8404; neighbours 6 O at 1.90–2.09 Å
Zn ×2 at 0.5000 0.5000 0.0000; neighbours 6 O at 2.06–2.18 Å
Zn ×2 at 0.0000 0.5000 0.5000; neighbours 6 O at 2.02–2.14 Å
Zn ×4 at 0.2458 0.4961 0.7369; neighbours 4 O at 2.04–2.12 Å
Zn ×4 at 0.7562 0.9968 0.0961; neighbours 4 O at 1.99–2.14 Å
Zn ×4 at 0.2634 0.0098 0.5752; neighbours 4 O at 1.98–2.10 Å
O ×4 at 0.7473 0.8795 0.2228; neighbours 2 Zn at 2.04–2.14 Å, 2 Ta at 2.09–2.13 Å
O ×4 at 0.9131 0.1555 0.4104; neighbours 1 Ta at 1.88 Å, 2 Zn at 1.98–2.14 Å
O ×4 at 0.4311 0.6814 0.8668; neighbours 1 Ta at 1.92 Å, 2 Zn at 2.04–2.06 Å
O ×4 at 0.5780 0.1642 0.9649; neighbours 1 Ta at 1.90 Å, 2 Zn at 1.99–2.08 Å
O ×4 at 0.0541 0.6730 0.4064; neighbours 1 Ta at 1.91 Å, 2 Zn at 2.01 Å
O ×4 at 0.2596 0.3813 0.6133; neighbours 1 Ta at 1.96 Å, 3 Zn at 2.03–2.14 Å
>>>

[Result]
Relaxed crystal structures (computed, ±3 kJ/mol per atom)

### Zn7Ta5O18
Space group C2 (No. 5), 120 atoms in the conventional cell
Cell: a = 15.021 Å, b = 9.008 Å, c = 10.345 Å, β = 93.28 °
Ta ×4 at 0.8599 0.8743 0.4518; neighbours 6 O at 1.90–2.80 Å
Ta ×4 at 0.1468 0.1453 0.0196; neighbours 6 O at 1.86–2.24 Å
Ta ×4 at 0.6598 0.0040 0.5552; neighbours 6 O at 1.89–2.09 Å
Ta ×4 at 0.3353 0.0013 0.9423; neighbours 6 O at 1.88–2.12 Å
Ta ×4 at 0.0150 0.9927 0.7319; neighbours 6 O at 1.97–2.25 Å
Zn ×4 at 0.6590 0.7641 0.3040; neighbours 4 O at 1.93–2.24 Å
Zn ×4 at 0.3344 0.1978 0.1915; neighbours 4 O at 1.94–2.03 Å
Zn ×4 at 0.1791 0.1520 0.6826; neighbours 4 O at 2.01–2.13 Å
Zn ×4 at 0.8100 0.8484 0.8095; neighbours 4 O at 1.93–2.12 Å
Zn ×2 at 0.5000 0.7420 0.5000; neighbours 4 O at 1.97 Å
Zn ×2 at 0.5000 0.2806 0.0000; neighbours 4 O at 2.00–2.02 Å
Zn ×4 at 0.4677 0.1522 0.7021; neighbours 5 O at 1.93–2.12 Å
Zn ×4 at 0.5237 0.8633 0.7970; neighbours 4 O at 1.93–1.99 Å
O ×4 at 0.3975 0.1745 0.5410; neighbours 1 Zn at 1.93 Å, 2 Ta at 2.00–2.09 Å
O ×4 at 0.6023 0.8352 0.9497; neighbours 1 Zn at 1.93 Å, 2 Ta at 1.96–2.06 Å
O ×4 at 0.5473 0.7045 0.6784; neighbours 3 Zn at 1.93–2.03 Å, 1 Ta at 2.05 Å
O ×4 at 0.4380 0.3279 0.8288; neighbours 3 Zn at 1.93–2.12 Å, 1 Ta at 2.16 Å
O ×4 at 0.7579 0.0016 0.4227; neighbours 2 Ta at 1.92–2.07 Å, 1 Zn at 2.01 Å
O ×4 at 0.2413 0.0086 0.0868; neighbours 2 Ta at 1.98–2.12 Å, 1 Zn at 1.98 Å
O ×4 at 0.7387 0.8526 0.6462; neighbours 2 Zn at 1.95–2.06 Å, 2 Ta at 2.01–2.80 Å
O ×4 at 0.2481 0.1496 0.8687; neighbours 2 Ta at 1.99–2.24 Å, 2 Zn at 2.12 Å
O ×4 at 0.6027 0.8578 0.4456; neighbours 1 Ta at 1.91 Å, 2 Zn at 1.93–1.97 Å
O ×4 at 0.4022 0.1400 0.0461; neighbours 1 Ta at 1.90 Å, 2 Zn at 1.94–2.02 Å
O ×4 at 0.4308 0.2969 0.3058; neighbours 2 Ta at 1.99–2.02 Å, 2 Zn at 2.01 Å
O ×4 at 0.5845 0.6407 0.1766; neighbours 2 Ta at 1.92–2.25 Å, 1 Zn at 2.01 Å
O ×4 at 0.9259 0.9788 0.5848; neighbours 2 Ta at 1.90–1.97 Å
O ×4 at 0.0824 0.0197 0.9068; neighbours 2 Ta at 1.86–2.04 Å
O ×4 at 0.4211 0.0116 0.3122; neighbours 1 Ta at 1.89 Å, 2 Zn at 1.96–2.11 Å
O ×4 at 0.5856 0.9874 0.1920; neighbours 1 Ta at 1.88 Å, 2 Zn at 1.99–2.04 Å
O ×4 at 0.2754 0.1904 0.3634; neighbours 2 Zn at 1.94–2.03 Å, 2 Ta at 2.09–2.25 Å
O ×4 at 0.7265 0.8133 0.1214; neighbours 2 Ta at 2.02–2.17 Å, 2 Zn at 2.02–2.24 Å
Volume 349.4 Å³ per formula unit, formation energy -6848 kJ/mol

---

### Zn4Ta2O9
Space group P2_1/c (No. 14), 60 atoms in the conventional cell
Cell: a = 9.309 Å, b = 5.192 Å, c = 15.819 Å, β = 124.09 °
Ta ×4 at 0.0013 0.0001 0.3408; neighbours 6 O at 1.88–2.13 Å
Ta ×4 at 0.5072 0.9963 0.8404; neighbours 6 O at 1.90–2.09 Å
Zn ×2 at 0.5000 0.5000 0.0000; neighbours 6 O at 2.06–2.18 Å
Zn ×2 at 0.0000 0.5000 0.5000; neighbours 6 O at 2.02–2.14 Å
Zn ×4 at 0.2458 0.4961 0.7369; neighbours 4 O at 2.04–2.12 Å
Zn ×4 at 0.7562 0.9968 0.0961; neighbours 4 O at 1.99–2.14 Å
Zn ×4 at 0.2634 0.0098 0.5752; neighbours 4 O at 1.98–2.10 Å
O ×4 at 0.7473 0.8795 0.2228; neighbours 2 Zn at 2.04–2.14 Å, 2 Ta at 2.09–2.13 Å
O ×4 at 0.9131 0.1555 0.4104; neighbours 1 Ta at 1.88 Å, 2 Zn at 1.98–2.14 Å
O ×4 at 0.4311 0.6814 0.8668; neighbours 1 Ta at 1.92 Å, 2 Zn at 2.04–2.06 Å
O ×4 at 0.5780 0.1642 0.9649; neighbours 1 Ta at 1.90 Å, 2 Zn at 1.99–2.08 Å
O ×4 at 0.0541 0.6730 0.4064; neighbours 1 Ta at 1.91 Å, 2 Zn at 2.01 Å
O ×4 at 0.2596 0.3813 0.6133; neighbours 1 Ta at 1.96 Å, 3 Zn at 2.03–2.14 Å